HC Deb 19 October 1971 vol 823 cc519-26
1. Mr. Carter

asked the Minister of Agriculture, Fisheries and Food how much the cost of food has increased since 18th June, 1970.

3. Mr. Skinner

asked the Minister of Agriculture, Fisheries and Food by what amount food prices have increased since 18th June, 1970.

6. Mr. Greville Janner

asked the Minister of Agriculture, Fisheries and Food by what percentage food prices have risen between 1st June, 1970, and 30th September, 1971, and by what percentage during the year ended 30th September, 1971.

14. Mrs. Renée Short

asked the Minister of Agriculture, Fisheries and Food how much the cost of food has risen since 18th June, 1970; and if he will make a statement.

23. Mr. Willey

asked the Minister of Agriculture, Fisheries and Food by how much the Food Index has risen from June, 1970, to the latest available date.

The Minister of Agriculture, Fisheries and Food (Mr. James Prior)

Between 16th June, 1970, and 17th August, 1971, the latest date for which information is available, the Food Index rose by 11.6 per cent.

Mr. Carter

Is the Minister aware that that is a scandalous message for the nation? Is he further aware that his belated recognition of the fact that people have been profiteering and fiddling over decimalisation is in itself a contribution to this rise in prices? What action does the right hon. Gentleman intend to take to stop these spivs carrying out these practices?

Mr. Prior

The hon. Gentleman uses extravagant language about the decimal currency with which I do not think anybody will agree. I am sure that once housewives become fully accustomed to the new currency they will he as keen shoppers as ever they were. Meanwhile extra vigilance is required.

Mr. Skinner

Is the Minister aware that these figures show only too clearly that this Government were elected as a result of the biggest confidence trick in history? Since entry into the European Economic Community will aggravate the position, why does not the Minister, as the Prime Minister's side-kick and messenger boy, tell his right hon. Friend to set British housewives free and to give them a chance of a free vote on this issue?

Mr. Prior

I think the right answer is to get prices under control if we are to have a prosperous and competitive economy. Our policy, which has low taxes and high economic growth as its aim, will do that, in sharp contrast to the six wasted years of Labour Government.

Mr. Janner

Is the Minister aware that the main burden of the scandalous increases falls on people least able to bear them, particularly the old? Is he also aware that these increases will well nigh use up the small increase in pensions which has been made to old people? What does he propose to do to keep up the buying power of what little money our old-age pensioners get?

Mr. Prior

I share the hon. and learned Gentleman's sentiments. Of course higher food prices, as other increased prices, bear most heavily on the old. The Government have this matter very much in mind, but the House will know that the retirement pension has recently been raised to bring the pension in real terms to the highest level it has ever reached

Mrs. Short

Why does not the Minister come clean with the House and the country and accept full responsibility for this appalling increase in the cost of living, rather than follow the line of all the rest of the lame ducks on the Government Front Bench who blame it all on the Labour Government? Furthermore, is he aware that this is only the first instalment of what will happen to the cost of living, and to food prices in particular, if the steamroller comes out and we are pressed into the Common Market on 28th October?

Mr. Prior

When the hon. Lady talks about the steamroller, I do not know which way she is looking.

Sir G. Nabarro

While dissociating myself from the extravagant nature of the four preceding supplementary questions, may I ask my right hon. Friend, rubbing his nose in realities in doing so, whether he realises that the great British public believes that he is deliberately trying to raise food prices in this country to Continental levels in order to lessen the blow of going into the Common Market? Will my right hon. Friend disabuse the public in these matters and assure us that he is trying to bring down food prices, not push them up any higher?

Mr. Prior

I hope that my hon. Friend, who is a known anti-Common Marketeer, will have been explaining to his constituents during the Summer Recess that prices in the world outside the Common Market, where he wishes to remain, have been rising at a considerably faster rate than prices inside.

Mr. Cledwyn Hughes

Is the Minister aware that one of the more disquieting aspects of this matter is that he, as Minister of Food, during the weeks and months following decimalisation said that the introduction of decimal currency was having no effect on food prices? Will he admit now that it was a cardinal error to abolish the early warning system and the system of scrutinising food prices day by day, as was done under the Labour Government? Furthermore, will he recommend to the Prime Minister and his Cabinet colleagues that retirement pensions should be increased, since they have been eroded by the increased prices for which he is responsible?

Mr. Prior

No, Sir—and that is not true. The pension is now at a higher rate in real buying power than it has ever been in the history of the country. As for the right hon. Gentleman's charge on decimalisation, there is no inconsistency between what I said earlier today and what I said in September. However, it is clear that many people are still confused about the real value of the new money, and it would be unreasonable to suppose that some of the less scrupulous traders have not sought to take advantage of the situation

9. Mr. William Hamilton

asked the Minister of Agriculture, Fisheries and Food what has been the percentage change in food prices in the last 14 months as measured by official indices; what were the figures for each of the previous six comparable periods; and what steps he is now taking in relation to the trend revealed.

Mr. Prior

As the answer contains a number of figures, I will, with permission, circulate the information in the OFFICIAL REPORT.

Mr. Hamilton

Will the right hon. Gentleman tell the House when the housewives may expect that stroke to occur which was promised just prior to the General Election? Will he tell us whether he expects food prices to fall, to stay as they are, or to rise in the next 12 months? In view of the advice which he gave to the housewives at an earlier date, will he tell us the state of the market in peaches and pigeons at the moment.

Mr. Prior

As I have already explained this afternoon, it is difficult to give a forecast of food prices in the next 12 months. Certainly we can see some signs of world food prices stabilising and not going on increasing, at any rate at their present rate. What happens on the home side depends to a large extent on how we tackle inflation and get it under control.

Another factor for the hon. Gentleman to consider is that the increase in agricultural output at home, brought about by the Government's expansion programme, will be of great help in future years in keeping prices under control.

Following is the information:

The percentage changes in the Food Index between mid-June, 1970 and mid-August, 1971, and for the comparable periods of the previous six years, were as follows:

2. Mr. Ashley

asked the Minister of Agriculture, Fisheries and Food if he is satisfied with the recent trend of food prices; and if he will make a statement.

Mr. Prior

No, but I am confident that the measures taken by the Government, together with the Confederation of British Industries' initiative to restrain price increases, will help to combat the rate of inflation.

Mr. Ashley

After that vague answer and the equally vague comments which preceded it, can the Minister tell us how his future policy on food prices will contribute to the Prime Minister's promised period of unparalleled prosperity and growth—or did he not take the Prime Minister seriously?

Mr. Prior

The answer is that the combination of the C.B.I. initiative, which the Government welcomed, the restraints imposed by the Government on nationalised industry price increases, which are very valuable, and the reductions in purchase tax and selective employment tax will all help to keep prices under control.

Mrs. Renée Short


Mr. Prior

This Government reduce taxation. The other lot put it up.

Mr. Ridsdale

Will my right hon. Friend say how much of the percentage increase in food prices is due to higher costs as a result of wage inflation in terms of transport in particular and costs in general?

Mr. Prior

In assessing increases in food prices, between 30 and 50 per cent. is due to higher world prices, and the balance is due to inflation.

Mr. Barnes

Does the Minister agree that the worrying feature of the latest figures in the food index is that there is no evidence of any moderation in the rising trend of food prices? At this time of the year, we must look at the nonseasonal subsection and not at the seasonal one, which remains fairly stable Is the Minister aware that the non-seasonal group shows an increase of 2 per cent. between June and August, 1971, which is the same disastrous rate of 12 per cent. a year which occurred during the first year of Tory Government?

Mr. Prior

As I have said, world food prices account for between 30 and 50 per cent. of the increases in food prices. However, there are signs that the storm is blowing out a bit, and that we may expect a little better later in the year. With regard to inflation, which is the other side of the cost increases, the quicker and the sooner that wage settlements come down to realistic levels, the quicker we shall get on top of it.

16. Mr. Dalyell

asked the Minister of Agriculture, Fisheries and Food what estimate he has now made of the effect on food prices of the reduction in selective employment tax; and if he will make a statement.

Mr. Prior

I have nothing to add to the reply I gave to the hon. Member for Manchester, Gorton (Mr. Marks) and others on 20th July.—[Vol. 821, c. 1240–4]

Mr. Dalyell

Which all adds up to the fact that the "dear old" S.E.T. was a very effective way of raising public funds.

Mr. Prior

The reduction of it by half is a good way of reducing taxation.

Mr. Barnes

Has the right hon. Gentleman any evidence to make him disagree with the estimate which the Grocer, the trade magazine, produced earlier in the year, that, for a typical supermarket, the general reduction in price across the board made possible because of the reduction in S.E.T. was less than ½p in the £1.

Mr. Prior

The Grocer is a popular document for Oppositions to quote at Governments, and both sides of the House have experienced that. The effect on food prices is difficult to estimate, but there have been a good many reductions, particularly by leading food retailers, as a result of the reduction of S.E.T.

19 and 32. Mrs. Doris Fisher

asked the Minister of Agriculture, Fisheries and Food (1) what has been the increase in the average weekly food bill paid by shoppers over the past nine months; and if he will make a statement;

(2) what percentage increase has been spent by housewives on food and groceries comparing the first nine months of 1970 with 1971.

Mr. Prior

The most recent information available from the National Food Survey relates to the second quarter of 1971 when average weekly expenditure on food was £2.32 per head. This was 16p. or 7.4 per cent. higher than in the last quarter of 1970. The increase between the first two quarters of 1970 and the first two quarters of 1971 was 18p or 8.7 per cent.

Mrs. Fisher

Will the Minister tell housewives categorically that he has been unable to keep down food prices? However much they shop around, they cannot save money. What they are concerned about now is the effect that V.A.T. will have on food bills. Will the right hon. Gentleman give a categorical assurance that the Government do not intend to put V.A.T. on food?

Mr. Prior

Yes, Sir. The Chancellor of the Exchequer, in his Budget speech, made it plain that V.A.T. would not be charged on food, or that it would have an exempt rate, except for those items of food which already bear purchase tax, where he reserved his position. The answer to the first part of the hon. Lady's question is that the figures which I have given bear out the fact that housewives have a knack of being able, as it were, to beat the cost-of-food index.

Sir G. Nabarro

Will my right hon. Friend he explicit about this matter? We all accept the undertaking that V.A.T. will not be applied to food itself, but it will certainly be applied to the distributive processes for food, which will have the same effect generally as the levying of S.E.T.

Mr. Prior

I think that my hon. Friend would be well advised to put down a Question on that to my right hon. Friend the Chancellor of the Exchequer.

Mr. Greville Janner

Is it not correct to say that the trend is that the housewife is now buying less food for more money than she did in the past? Will the Minister give us some assurance that food prices will be held clown in future?

Mr. Prior

The hon. Gentleman is not right, because the National Food Survey shows that one-fifth of the higher expenditure on food is attributable to increased consumption, particularly of meat and citrus fruits.

The following Question stood upon the Order Paper:

20. Sir G. NABARRO

To ask the Minister of Agriculture, Fisheries and Food what increase in retail food prices has taken place between June, 1970 and September, 1971, or the latest convenient date, expressed per centum increase; and what further steps he is now taking to stabilise food prices.

Mr. Speaker

Sir Gerald Nabarro.

Sir G. Nabarro

Mr. Speaker, you called my Question earlier, with Question No. 1.

Mr. Speaker

No. Mrs. Butler, to ask Question No. 21.

Mrs. Joyce Butler


Sir G. Nabarro

On a point of order, Mr. Speaker. There is so much noise in this part of the House that I thought that you had called my Question No. 20 with Question No. 1. That was not so, but as you at that time gave me the opportunity to ask a supplementary question, I will not ask Question No. 20.

**Request**
Write out the line below that has "C3-H12: 1.089".

**Material**
'''
Bond lengths and angles (calculated, gas phase, atoms numbered as in the SMILES, hydrogens last)

C1CN[C@H]2Cc3n[nH]nc3C[C@H]2C1

bond: length (Å)
- C1-C2: 1.521
- C2-N3: 1.461
- N3-C4: 1.459
- C4-C5: 1.530
- C5-C6: 1.488
- C6:N7: 1.332
- N7:N8: 1.326
- N8:N9: 1.326
- N9:C10: 1.333
- C10-C11: 1.486
- C11-C12: 1.536
- C12-C13: 1.530
- C13-C1: 1.528
- C12-C4: 1.538
- C10:C6: 1.398
- C1-H14: 1.091
- C1-H15: 1.090
- C2-H16: 1.089
- C2-H17: 1.102
- N3-H18: 1.012
- C4-H19: 1.103
- C5-H20: 1.092
- C5-H21: 1.092
- N8-H22: 1.003
- C11-H23: 1.090
- C11-H24: 1.091
- C12-H25: 1.095
- C13-H26: 1.092
- C13-H27: 1.093

angle: value (degrees)
- C2-C1-C13: 110.9
- C1-C2-N3: 109.8
- C2-N3-C4: 110.8
- N3-C4-C5: 110.9
- N3-C4-C12: 108.1
- C5-C4-C12: 113.1
- C4-C5-C6: 110.4
- C5-C6-N7: 126.7
- C5-C6-C10: 124.3
- N7-C6-C10: 109.0
- C6-N7-N8: 102.6
- N7-N8-N9: 116.9
- N8-N9-C10: 102.8
- N9-C10-C11: 127.1

OB(O)c1ccc([C@H]2CO2)[nH]1

bond: length (Å)
- O1-B2: 1.365
- B2-O3: 1.366
- B2-C4: 1.540
- C4:C5: 1.387
- C5:C6: 1.414
- C6:C7: 1.381
- C7-C8: 1.471
- C8-C9: 1.467
- C9-O10: 1.431
- C7:N11: 1.357
- N11:C4: 1.377
- O10-C8: 1.432
- O1-H12: 0.959
- O3-H13: 0.957
- C5-H14: 1.078
- C6-H15: 1.077
- C8-H16: 1.083
- C9-H17: 1.082
- C9-H18: 1.083
- N11-H19: 1.006

angle: value (degrees)
- O1-B2-O3: 118.5
- O1-B2-C4: 117.5
- O3-B2-C4: 124.0
- B2-C4-C5: 132.6
- B2-C4-N11: 121.3
- C5-C4-N11: 106.1
- C4-C5-C6: 108.4
- C5-C6-C7: 106.8
- C6-C7-C8: 131.1
- C6-C7-N11: 108.0
- C8-C7-N11: 120.9
- C7-C8-C9: 121.5
- C7-C8-O10: 115.2
- C9-C8-O10: 59.1

S=C(CS)Oc1ccccc1

bond: length (Å)
- S1=C2: 1.624
- C2-C3: 1.499
- C3-S4: 1.816
- C2-O5: 1.342
- O5-C6: 1.398
- C6:C7: 1.384
- C7:C8: 1.390
- C8:C9: 1.391
- C9:C10: 1.391
- C10:C11: 1.390
- C11:C6: 1.383
- C3-H12: 1.089
- C3-H13: 1.084
- S4-H14: 1.338
- C7-H15: 1.080
- C8-H16: 1.080
- C9-H17: 1.080
- C10-H18: 1.080
- C11-H19: 1.080

angle: value (degrees)
- S1-C2-C3: 124.1
- S1-C2-O5: 126.3
- C3-C2-O5: 109.7
- C2-C3-S4: 110.4
- C2-O5-C6: 118.4
- O5-C6-C7: 118.8
- O5-C6-C11: 118.8
- C7-C6-C11: 122.3
- C6-C7-C8: 118.5
- C7-C8-C9: 120.3
- C8-C9-C10: 120.1
- C9-C10-C11: 120.2
- C10-C11-C6: 118.6

* * *

Distorted molecules, computed forces (meV/Å, ±9) and positions (Å). Atoms in the order of the SMILES, hydrogens last

## CC(=O)C/C=N\OC(=O)CCl

Energy above the relaxed shape: 1670 meV

{"atoms": ["C", "C", "O", "C", "C", "N", "O", "C", "O", "C", "Cl", "H", "H", "H", "H", "H", "H", "H", "H"],
 "forces": [[-2221.0, 576.0, -1091.0], [2699.0, -1298.0, 1775.0], [-465.0, 1062.0, -933.0], [-1415.0, 2542.0, 3210.0], [724.0, -4445.0, 2881.0], [-723.0, 4030.0, -3140.0], [-465.0, -772.0, -206.0], [-9718.0, -4938.0, -4649.0], [9070.0, 4040.0, 5287.0], [1007.0, 2512.0, 1688.0], [-137.0, 68.0, 322.0], [6.0, -669.0, -887.0], [-587.0, -328.0, 509.0], [933.0, 629.0, 427.0], [176.0, -1008.0, -2031.0], [1671.0, -34.0, -631.0], [-762.0, -247.0, -381.0], [299.0, 12.0, 112.0], [-92.0, -1732.0, -2262.0]],
 "positions": [[-0.328, 2.563, -2.62], [-1.015, 1.308, -2.105], [-1.985, 0.692, -2.459], [-0.199, 0.728, -0.939], [-0.77, -0.439, -0.314], [-0.311, -1.228, 0.706], [0.841, -0.518, 1.218], [1.358, -1.156, 2.333], [2.236, -0.734, 2.827], [0.518, -2.456, 2.734], [1.336, -3.23, 4.096], [-0.299, 3.319, -1.791], [0.674, 2.44, -3.072], [-1.061, 2.848, -3.417], [-0.212, 1.501, -0.02], [0.824, 0.595, -1.104], [-1.639, -0.877, -0.735], [-0.523, -2.225, 2.952], [0.583, -3.131, 1.978]]}

## CC(C)/C=C\[C@H](C)O

Energy above the relaxed shape: 356 meV
'''

**Reply**
- C3-H12: 1.089